Youtube Prankster Shot Video : (2023) Conveyance Driver Shoots Youtube Comedian in Shopping center

Youtube Prankster Shot Video : (2023) Conveyance Driver Shoots Youtube Comedian in Shopping center

At the point when 21-year-old Youtube Prankster Shot Video treater Cook moved toward 31-year-old conveyance driver Alan Colie in a Virginia shopping center food court, playing a brief snippet creeps from his face for a viral video, few might have anticipated how definitely the circumstance would heighten.

]In no time, Colie attracted a handgun and fired Cook the chest, catching the episode on the now popular "Youtube Prankster Shot Video." The brief moment conflict has ignited cross country banter around issues of online incitement, corresponding self-preservation, firearm viciousness, and managing fierce YouTube content.

Conveyance Driver Shoots Youtube Jokester

A dubious shooting between a conveyance driver and YouTube trickster in a Virginia shopping center food court has started warmed banter on the web. The viral video showing the driver shooting the comedian has raised worries about self-preservation regulations, relative power, and online incitement.

Outline of "YouTube Clown Shot Video" Episode

[simulation data, not part of this article]
~~~
## Crystal structures (computed, machine-learned potential, ±0.03 eV/atom)

Sr2CaI6
Space group Pc (No. 7), 18 atoms in the conventional cell
Cell: a = 11.975 Å, b = 7.610 Å, c = 8.278 Å, β = 103.26 °
Sr ×2 at 0.3050 0.2906 0.7208; neighbours 7 I at 3.25–3.47 Å
Sr ×2 at 0.6437 0.7242 0.7218; neighbours 7 I at 3.26–3.50 Å
Ca ×2 at 0.9958 0.2447 0.0296; neighbours 6 I at 3.05–3.23 Å
I ×2 at 0.1183 0.4471 0.3661; neighbours 2 Ca at 3.22 Å, 2 Sr at 3.42–3.47 Å
I ×2 at 0.5503 0.9205 0.3665; neighbours 3 Sr at 3.26–3.32 Å
I ×2 at 0.2353 0.9144 0.5388; neighbours 1 Ca at 3.10 Å, 2 Sr at 3.25–3.33 Å
I ×2 at 0.8064 0.5128 0.0321; neighbours 1 Ca at 3.05 Å, 2 Sr at 3.27–3.30 Å
I ×2 at 0.4669 0.5697 0.9741; neighbours 4 Sr at 3.29–3.50 Å
I ×2 at 0.8784 0.0138 0.2504; neighbours 2 Ca at 3.10–3.11 Å, 1 Sr at 3.41 Å
Volume 367.2 Å³ per formula unit, formation energy -1.897 eV/atom

---

Sr2CaI6
Space group P2_1/c (No. 14), 36 atoms in the conventional cell
Cell: a = 9.322 Å, b = 18.430 Å, c = 10.029 Å, β = 119.85 °
Sr ×4 at 0.7254 0.0769 0.2492; neighbours 8 I at 3.24–3.67 Å
Sr ×4 at 0.2097 0.2435 0.2299; neighbours 7 I at 3.18–3.88 Å
Ca ×4 at 0.1604 0.9156 0.2097; neighbours 6 I at 3.01–3.27 Å
I ×4 at 0.0543 0.0800 0.1653; neighbours 2 Ca at 3.15–3.27 Å, 2 Sr at 3.27–3.56 Å
I ×4 at 0.0750 0.4148 0.1443; neighbours 1 Ca at 3.19 Å, 3 Sr at 3.35–3.67 Å
I ×4 at 0.4272 0.9466 0.1259; neighbours 1 Ca at 3.05 Å, 2 Sr at 3.32–3.41 Å
I ×4 at 0.0779 0.7495 0.1538; neighbours 1 Ca at 3.14 Å, 3 Sr at 3.42–3.56 Å
I ×4 at 0.4363 0.6067 0.0353; neighbours 1 Ca at 3.01 Å, 2 Sr at 3.24–3.88 Å
I ×4 at 0.4276 0.2031 0.0753; neighbours 3 Sr at 3.18–3.37 Å
Volume 373.6 Å³ per formula unit, formation energy -1.870 eV/atom

---

SrCa2I6
Space group Pbcn (No. 60), 36 atoms in the conventional cell
Cell: a = 7.137 Å, b = 26.648 Å, c = 7.929 Å
Sr ×4 at 0.5000 0.1197 0.7500; neighbours 6 I at 3.24 Å
Ca ×4 at 0.5000 0.4530 0.7500; neighbours 6 I at 3.10–3.13 Å
Ca ×4 at 0.5000 0.2136 0.2500; neighbours 6 I at 3.12 Å
I ×8 at 0.7440 0.4654 0.0710; neighbours 2 Ca at 3.10–3.13 Å, 1 Sr at 3.24 Å
I ×8 at 0.7471 0.2941 0.0701; neighbours 2 Ca at 3.12 Å, 1 Sr at 3.25 Å
I ×8 at 0.7519 0.1305 0.0879; neighbours 2 Ca at 3.12 Å, 1 Sr at 3.24 Å
Volume 377.0 Å³ per formula unit, formation energy -1.858 eV/atom

---

Sr2CaI6
Space group P321 (No. 150), 27 atoms in the conventional cell
Cell: a = 13.742 Å, c = 7.232 Å
Sr ×3 at 0.0000 0.6503 0.0000; neighbours 6 I at 3.25–3.27 Å
Sr ×3 at 0.0000 0.3165 0.5000; neighbours 6 I at 3.24–3.26 Å
Ca ×2 at 0.3333 0.6667 0.4983; neighbours 6 I at 3.11 Å
Ca ×1 at 0.0000 0.0000 0.0000; neighbours 6 I at 3.11 Å
I ×6 at 0.0924 0.8786 0.7540; neighbours 1 Ca at 3.11 Å, 2 Sr at 3.24–3.26 Å
I ×6 at 0.2288 0.7755 0.2493; neighbours 1 Ca at 3.11 Å, 2 Sr at 3.25–3.27 Å
I ×6 at 0.1205 0.5452 0.7473; neighbours 1 Ca at 3.11 Å, 2 Sr at 3.25 Å
Volume 394.3 Å³ per formula unit, formation energy -1.898 eV/atom
Same arrangement of atoms: BaSr2I6, In2TeO6, NiU2O6, Sc2TeO6


### SrCaI4
Space group P2_1/c (No. 14), 24 atoms in the conventional cell
Cell: a = 9.825 Å, b = 10.568 Å, c = 11.016 Å, β = 123.94 °
Sr ×4 at 0.4780 0.2270 0.6492; neighbours 8 I at 3.32–3.66 Å
Ca ×4 at 0.0044 0.5464 0.2210; neighbours 6 I at 3.03–3.24 Å
I ×4 at 0.2447 0.5164 0.1245; neighbours 2 Ca at 3.10–3.24 Å, 2 Sr at 3.35–3.66 Å
I ×4 at 0.3279 0.0692 0.3105; neighbours 1 Ca at 3.09 Å, 3 Sr at 3.56–3.59 Å
I ×4 at 0.9248 0.8128 0.0930; neighbours 2 Ca at 3.03–3.05 Å, 1 Sr at 3.44 Å
~~~

On April 2, 2022, conveyance driver Alan Colie shot 21-year-old YouTuber Leather treater Cook in the chest during a squabble in the food court at Dulles Town Center shopping center in Virginia.

Minutes prior, Cook had moved toward Colie while shooting a trick for his Youtube Prankster Shot Video "Characterized Hooligans." Cook held a telephone playing an unusual brief snippet crawls from Colie's face. Subsequent to advising Cook to stop a few times, Colie drew a handgun and fired him once in the lower chest district.

The episode was caught on record and turned into a web sensation online that very day. While Colie asserted self-protection, examiners accused him of irritated malignant injuring for exorbitant power. He was later vindicated of that charge yet indicted on a lesser guns count.

Debate Encompassing Shooting of Trickster Leather treater Cook

The shooting turned into a flashpoint in the discussion over web-based incitement and genuine brutality. Cook had acquired reputation for his tricking recordings frightening retail laborers and outsiders. In any case, pundits contended his obtrusive trick gave no legitimization for such a fierce reaction. Some viewed Colie as addressing the feelings of trepidation of administration laborers who risk public badgering. In any case, others denounced the rash acceleration to weapon brutality, no matter what the incitement.

The case reflected more extensive debates encompassing hold fast self-preservation regulations, relative power, and controlling provocative lead on the web. It exhibited the risks of angry tricks, while testing the constraints of self-security freedoms.

